One thing for sure about me, is that I love to throw parties for my Children. I delight in the planning, the prep work, the research, the baking, the crafting....everything! Planning parties for my kids usually starts several months in advance, one, because I hate leaving things to the last minute and two, I love to have time to see what things are out there to include in making my parties fun and memorable for my kids. I hope Kaleb and Karmindy will remember the parties that I have worked so hard to throw for them over and throughout the years! It really is a labor of love and I love celebrating them, their lives and their interests!
This year, Frozen parties are all the rage among the girls Karmindy's age. Now, please note Karmindy likes princess things but hasn't gone gaga for them until now! Karmindy L-O-V-E-S anything Frozen with a capital L! Karmindy's favorite princess is Elsa and you can find Karmindy on most days, in her room singing and humming all of the songs from the popular Disney Movie. Again, this behavior isn't typical for my daughter since she loves all things tom boy. I think that may come from having an older brother. I also think that Karmindy is growing up and the girly things like dolls, princesses and makeup are becoming more enticing to her, which I love because as much as I love to rough it with the boys (yes me) I also can appreciate all things girl...glitter, clothes, shopping make up, mani-pedis, crafts.
I really consider myself more a girly girl so it is so fun for me to have a little girl that gets excited about these things too!
So let me give you an over view of the party I threw for Karmindy. Several months prior to the party, as I was searching pinterest for ideas, I came across a beautiful Elsa dress on an etsy site. I decided Karmindy needed a Elsa dress for her party and bought her one. I figured she could wear it for her party and it could also double as a Halloween Costume this year! Bonus! Win. Win. A little background on the dress....The gal that sews them sells all different sizes and customizes them to the size you need for the princess in your life. She was also kind and not only sent the Elsa dress I paid for but as an added bonus, crocheted Karmindy a snowflake clip to wear in her hair. Karmindy was thrilled with her Elsa dress and was so excited to greet her friends all dressed up when her party rolled around!
Now Back to the over view, before the princesses arrived, the girls were greeted by this Olaf sign welcoming them into our home. Upon arrival, the girls were given an Elsa crown to wear that I made out of blue foam that I had cut into the shape of crowns and then fastened them in the back with blue sparkling ribbon. Each crown was also adorned with a sparkly snowflake jewel sticker. Thank goodness for living close to a Hobby Lobby because they saved my bacon when it came to finding all the "right" supplies for this party. After being crowned, the girls made their way to the Living Room where they watched, "Frozen," until all the guest arrived.

After all the guests and by mean guests, all 15 little girls! Gah! One of Karmindy's friends wasn't able to make it and we missed her. So we would have had 16 girls in all. I was stressing about having that many little giggly, screaming girls but it turned out to be wonderful and not stressful or dramatic. In fact, it didn't even seem like I had 15 little girls in my home. Anywho, after the girls arrived, we went down stairs to make Elsa Pendant necklaces. I found some cute Modge Podgeable pendants and Modge Podged purple or blue jewels to each pendant and then let the girls thread their pendant and add blue and purple beads. The girls were thrilled with their necklaces!
After making necklaces we headed up stairs to open presents! Karmindy made out like a bandit and was completely and utterly spoiled by her friends, like every princess should be. Right? Seriously though, Karmindy has some very sweet friends who really made her day showering her with gifts.
After presents, we headed down stairs again to play several games. We played pin the nose on Olaf and Cold Snow Flake (Like Hot Potato). The girls had a great time playing the games.
After games, we headed to the kitchen to sing Happy Birthday to the Birthday princess and eat cake and Chocolate Icecream! Karmindy was in heaven!
After eating cake and Ice cream and drinking waters, the girls headed out side to play. The girls seemed to all have fun and all seemed to really enjoy themselves. When the guests parents arrived to pick them up, we sent them home with little gift baggies to take with them. I thought they turned out so cute. I filled the gift bags with blue and white swirled suckers (blue raspberry flavored), hug chocolates, little rice krispie treats, and tiny little hand sanitizers that had glitter in it. The party guests were over the moon!
Planning this party was so fun, I think our little "Princess Elsa" thoroughly enjoyed the morning and enjoyed spending time with her girl friends!
Karmindy's party guests:
Back Row LtR: Sienna Evans, Emilia Pidcock, Cambree Albrecht, Eden Dressen, Megan Loeffler, and McKenna Rowe.
Middle Row: Lulu Ewell, Claire Trimble, Avery Wallin, Teagan Smart, Madison Jackman, Erin Tavita.
Front Row: Kiya Smart, Karmindy and Takara Chasten.
'''
Bond dissociation enthalpy by substituent (calculated, isolated molecules, 298.15 K, ±2 kJ/mol)

substituent: molecule; product; bond dissociation enthalpy (kJ/mol)
mercapto: Sc1cccc(NCCl)c1; Sc1cccc([N]CCl)c1 + [H]; 386
chloro: ClCNc1cccc(Cl)c1; ClC[N]c1cccc(Cl)c1 + [H]; 388
dimethylamino: CN(C)c1cccc(NCCl)c1; CN(C)c1cccc([N]CCl)c1 + [H]; 383
bromo: ClCNc1cccc(Br)c1; ClC[N]c1cccc(Br)c1 + [H]; 388
nitro: O=[N+]([O-])c1cccc(NCCl)c1; O=[N+]([O-])c1cccc([N]CCl)c1 + [H]; 393
phenyl: ClCNc1cccc(-c2ccccc2)c1; ClC[N]c1cccc(-c2ccccc2)c1 + [H]; 386
methylsulfonyl: CS(=O)(=O)c1cccc(NCCl)c1; CS(=O)(=O)c1cccc([N]CCl)c1 + [H]; 392
acetyl: CC(=O)c1cccc(NCCl)c1; CC(=O)c1cccc([N]CCl)c1 + [H]; 388
acetamido: CC(=O)Nc1cccc(NCCl)c1; CC(=O)Nc1cccc([N]CCl)c1 + [H]; 389
hydroxymethyl: OCc1cccc(NCCl)c1; OCc1cccc([N]CCl)c1 + [H]; 386
acetoxy: CC(=O)Oc1cccc(NCCl)c1; CC(=O)Oc1cccc([N]CCl)c1 + [H]; 387
vinyl: C=Cc1cccc(NCCl)c1; C=Cc1cccc([N]CCl)c1 + [H]; 386
ethynyl: C#Cc1cccc(NCCl)c1; C#Cc1cccc([N]CCl)c1 + [H]; 388
tert-butyl: CC(C)(C)c1cccc(NCCl)c1; CC(C)(C)c1cccc([N]CCl)c1 + [H]; 385
carboxy: O=C(O)c1cccc(NCCl)c1; O=C(O)c1cccc([N]CCl)c1 + [H]; 391
methylthio: CSc1cccc(NCCl)c1; CSc1cccc([N]CCl)c1 + [H]; 388
methoxycarbonyl: COC(=O)c1cccc(NCCl)c1; COC(=O)c1cccc([N]CCl)c1 + [H]; 389
cyano: N#Cc1cccc(NCCl)c1; N#Cc1cccc([N]CCl)c1 + [H]; 392
amino: Nc1cccc(NCCl)c1; Nc1cccc([N]CCl)c1 + [H]; 384
trifluoromethyl: FC(F)(F)c1cccc(NCCl)c1; FC(F)(F)c1cccc([N]CCl)c1 + [H]; 390

2-oxopropyl: CC#CCOC(=O)OCCC(C)=O; CC#CCOC([O])=O + [CH2]CC(C)=O; 374
H: CC#CCOC(=O)OC; CC#CCOC([O])=O + [CH3]; 368
propargyl: C#CCCOC(=O)OCC#CC; C#CC[CH2] + CC#CCOC([O])=O; 379
formyl: CC#CCOC(=O)OCC=O; CC#CCOC([O])=O + [CH2]C=O; 336
methyl: CC#CCOC(=O)OCC; CC#CCOC([O])=O + [CH2]C; 377
ethyl: CC#CCOC(=O)OCCC; CC#CCOC([O])=O + [CH2]CC; 378
phenyl: CC#CCOC(=O)OCc1ccccc1; CC#CCOC([O])=O + [CH2]c1ccccc1; 322

acetoxy: CC(=O)ONC(=O)NC1CC1; CC(=O)ON[C]=O + [NH]C1CC1; 378
H: NC(=O)NC1CC1; N[C]=O + [NH]C1CC1; 375
isopropyl: CC(C)NC(=O)NC1CC1; CC(C)N[C]=O + [NH]C1CC1; 374
ethyl: CCNC(=O)NC1CC1; CCN[C]=O + [NH]C1CC1; 375
silyl: O=C(N[SiH3])NC1CC1; O=[C]N[SiH3] + [NH]C1CC1; 383
2-furyl: O=C(Nc1ccco1)NC1CC1; O=[C]Nc1ccco1 + [NH]C1CC1; 381
'''
Back to the text.
I sure love you little Miss Karmindy Rose! Happy Birthday Sweet Girl!